Task.
One line further down contains "(0.000, 0.750,". Quote it in full.

Data.
LiCoSi2O6 polymorphs (computed, machine-learned potential, ±1.5 kcal/mol)

1) Cc, 125.1 Å³ per formula unit, energy above the lowest 8.8 kcal/mol; a = 7.195 Å, b = 7.195 Å, c = 10.243 Å, β = 109.3 °
   Li: 4 O at 1.94–2.07 Å
   Co: 4 O at 1.80–1.86 Å
   Si: 4 O at 1.60–1.65 Å
   O: 1 to 2 Si at 1.60–1.65 Å, 0 to 1 Co at 1.80–1.86 Å, 0 to 1 Li at 1.94–2.07 Å

2) P-1, 102.1 Å³ per formula unit, energy above the lowest 0.0 kcal/mol; a = 5.288 Å, b = 6.359 Å, c = 6.501 Å, α = 83.2 °, β = 74.9 °, γ = 75.6 °
   Li: 6 O at 2.00–2.46 Å
   Co: 6 O at 1.83–2.14 Å
   Si: 4 O at 1.59–1.63 Å
   O: 1 to 2 Si at 1.59–1.63 Å, 1 Li at 2.00–2.46 Å, 0 to 2 Co at 1.83–2.14 Å

* * *

LiCoSiO4 polymorphs (±5 kJ/mol)

A) Pna2_1, 79.6 Å³ per formula unit, energy above the lowest 39.0 kJ/mol
   Li: 4 O at 1.91–1.97 Å
   Co: 4 O at 1.85 Å
   Si: 4 O at 1.63 Å
   O: 1 Si at 1.63 Å, 1 Co at 1.86 Å, 1 Li at 1.94 Å
   O: 1 Si at 1.63 Å, 1 Co at 1.86 Å, 1 Li at 1.97 Å
   O: 1 Si at 1.63 Å, 1 Co at 1.86 Å, 1 Li at 1.96 Å
   O: 1 Si at 1.64 Å, 1 Co at 1.85 Å, 1 Li at 1.91 Å
B) Imma, 57.6 Å³ per formula unit, energy above the lowest 0.0 kJ/mol
   Li: 6 O at 1.97 Å
   Co: 6 O at 1.90–1.92 Å
   Si: 4 O at 1.61–1.69 Å
   O: 1 Si at 1.69 Å, 2 Co at 1.92 Å, 1 Li at 1.98 Å
   O: 1 Si at 1.61 Å, 1 Co at 1.90 Å, 2 Li at 1.97 Å
C) Pnma, 66.5 Å³ per formula unit, energy above the lowest 18.3 kJ/mol
   Li: 4 O at 1.98–2.04 Å
   Co: 6 O at 1.85–2.16 Å
   Si: 4 O at 1.62–1.65 Å
   O: 1 Si at 1.62 Å, 1 Co at 1.85 Å, 1 Li at 1.98 Å
   O: 1 Si at 1.63 Å, 1 Li at 2.03 Å, 2 Co at 2.16 Å
   O: 1 Si at 1.65 Å, 1 Li at 2.04 Å, 2 Co at 2.07 Å

* * *

LiCoSnO4 polymorphs (±1.1 kcal/mol)

A) Imma, 73.4 Å³ per formula unit, relative energy 0.0 kcal/mol; a = 5.745 Å, b = 6.170 Å, c = 8.285 Å
   Li (0.500, 0.250, 0.877): 4 O at 1.90–2.09 Å
   Co (0.250, 0.750, 0.750): 6 O at 1.94 Å
   Sn (0.000, 0.000, 0.000): 6 O at 2.04–2.06 Å
   O (0.500, 0.461, 0.255): 2 Co at 1.94 Å, 1 Sn at 2.04 Å, 1 Li at 2.09 Å
   O (0.763, 0.750, 0.984): 1 Li at 1.90 Å, 1 Co at 1.94 Å, 2 Sn at 2.06 Å
B) Imma, 73.4 Å³ per formula unit, relative energy 9.3 kcal/mol; a = 5.851 Å, b = 6.211 Å, c = 8.077 Å
   Li (0.500, 0.000, 0.500): 6 O at 2.05–2.18 Å
   Co (0.750, 0.250, 0.250): 6 O at 1.92 Å
   Sn (0.500, 0.500, 0.000): 6 O at 2.03–2.09 Å
   O (0.000, 0.548, 0.749): 2 Co at 1.93 Å, 1 Sn at 2.03 Å, 1 Li at 2.05 Å
   O (0.762, 0.250, 0.487): 1 Co at 1.92 Å, 2 Sn at 2.09 Å, 2 Li at 2.18 Å
C) P4_322, 75.5 Å³ per formula unit, relative energy 17.4 kcal/mol; a = 5.972 Å, c = 8.465 Å
   Li (0.500, 0.714, 0.000): 6 O at 2.00–2.23 Å
   Co (0.254, 0.746, 0.375): 4 O at 1.81–1.97 Å
   Sn (0.731, 0.000, 0.250): 6 O at 2.02–2.09 Å
   O (0.497, 0.756, 0.249): 1 Co at 1.81 Å, 2 Li at 2.00–2.12 Å, 1 Sn at 2.02 Å
   O (0.759, 0.983, 0.008): 1 Co at 1.97 Å, 2 Sn at 2.06–2.09 Å, 1 Li at 2.23 Å

* * *

LiCoTiO4 polymorphs (±7 meV/atom)

1) I2_12_12_1, 67.1 Å³ per formula unit, energy above the lowest 0 meV/atom; a = 5.728 Å, b = 5.862 Å, c = 7.990 Å
   Li (0.000, 0.750, 0.126): 4 O at 1.89–1.96 Å
   Ti (0.996, 0.000, 0.750): 6 O at 1.94–1.97 Å
   Co (0.750, 0.250, 0.000): 6 O at 1.92 Å
   O (0.726, 0.250, 0.242): 1 Li at 1.89 Å, 1 Co at 1.93 Å, 2 Ti at 1.95–1.97 Å
   O (0.500, 0.031, 0.008): 2 Co at 1.92 Å, 1 Ti at 1.94 Å, 1 Li at 1.96 Å
2) P4_322, 70.0 Å³ per formula unit, energy above the lowest 97 meV/atom; a = 5.880 Å, c = 8.103 Å
   Li (0.000, 0.228, 0.000): 6 O at 2.01–2.16 Å
   Ti (0.223, 0.500, 0.250): 6 O at 1.86–2.07 Å

Answer.
   Li (0.000, 0.750, 0.126): 4 O at 1.89–1.96 Å